There’s quite a bit of work that goes into making successful water droplet photo images. I highly recommend a day that the weather is foul or another reason you need to be indoors. Having time to play is a bonus.

Before I get going, be sure to check out part one of this series.

Getting started

This is not absolutely necessary but I recommend thickening your water. Take a teaspoon of xanthan gum and add it to a quart of warm water. Mix thoroughly. I recommend using a blender, but a spoon can work. Start with the blender on a slow speed.

After blending completely, strain the mixture with cheesecloth to remove solid particulates. Please know that this requires experimentation as each shoot will be totally different. A slight difference in the mixture can have a large impact on your resulting droplets.

Ensure the area in which you are working is level. You’ll want to do this to get more consistent results as your water drops will go straight up as the second drop is making the splash.

Fill your drip container with water or the thickened water mixture. Fill to overflowing. Science says that we can fill the container to higher than the edge due to surface tension. This can make the edge of your container disappear. Fill your Pluto Valve with liquid.

The water and splashes appear very slick in part because of the xanthum gum thickening agent added.

Set focus

Put camera in manual focus, and watch where the drop falls. I use a chopstick as a marker. Focus on your marker. Then, move on to the automatic settings in the Pluto Trigger app.

Initial settings for trigger

Place a color background behind the drop zone, and mount your camera on tripod.

Then connect Pluto Trigger to remote port on camera. Using the Pluto’s Aux port, connect the Pluto Valve. Place a flash trigger in the hot shoe of the camera, and set flashes to light the background and water droplets.

Gear view of the Pluto Trigger Flash Delay. Used for automatically making adjustments to flash timing.

Once the general setup is in place, open the Pluto app on your phone. Set Drop 1 size to 10ms as a beginning point. For the rest of the settings, choose zero.

Next, activate gear view of Flash Delay by pushing the gear to the right. Set the delay to 20ms, and choose 5ms for the step. This will be the change in delay between each drop and flash — the interval should be between 5-10 seconds. This will give the drop zone time to clear from disturbances and bubbles between photos.

Make photos until you see the bounce return of the droplet achieving its highest point. Continue until the photo is showing the return drop at its highest point. You might want to run the process again where the droplet begins, and change the step to 1-2ms. Once you have determined the highest point of the drop, close out of the flash delay menu.

Pluto Trigger APP interface showing controls for two drops and flash.

-- calculated results --
Relaxed crystal structure (computed, machine-learned potential, ±3 kJ/mol per atom)

### CuCrTiS4
Space group P1 (No. 1), 28 atoms in the conventional cell
Cell: a = 5.980 Å, b = 7.017 Å, c = 11.586 Å, α = 90.64 °, β = 99.63 °, γ = 90.46 °
Ti ×1 at 0.1995 0.7945 0.2591; neighbours 6 S at 2.28–2.68 Å
Ti ×1 at 0.6066 0.0681 0.9917; neighbours 6 S at 2.39–2.54 Å
Ti ×1 at 0.1027 0.8075 0.9790; neighbours 6 S at 2.35–2.54 Å
Ti ×1 at 0.5162 0.5743 0.7261; neighbours 6 S at 2.24–2.73 Å
Cr ×1 at 0.0247 0.3067 0.7458; neighbours 6 S at 2.32–2.48 Å
Cr ×1 at 0.6978 0.5514 0.2408; neighbours 6 S at 2.33–2.54 Å
Cr ×1 at 0.6947 0.0503 0.2517; neighbours 6 S at 2.32–2.50 Å
Cr ×1 at 0.5308 0.0515 0.7325; neighbours 6 S at 2.28–2.53 Å
Cu ×1 at 0.9627 0.8099 0.5677; neighbours 4 S at 2.24–2.35 Å
Cu ×1 at 0.2548 0.2919 0.4356; neighbours 4 S at 2.24–2.30 Å
Cu ×1 at 0.5631 0.4806 0.9865; neighbours 5 S at 2.28–2.83 Å
Cu ×1 at 0.1453 0.3373 0.2148; neighbours 5 S at 2.30–2.52 Å
S ×1 at 0.7304 0.2942 0.8623; neighbours 1 Cu at 2.29 Å, 2 Ti at 2.39–2.73 Å, 2 Cr at 2.39–2.43 Å
S ×1 at 0.9611 0.5774 0.1039; neighbours 2 Cu at 2.30–2.62 Å, 2 Ti at 2.42–2.58 Å, 1 Cr at 2.42 Å
S ×1 at 0.7265 0.8176 0.8650; neighbours 3 Ti at 2.41–2.51 Å, 1 Cr at 2.43 Å
S ×1 at 0.9752 0.0530 0.1157; neighbours 1 Cu at 2.42 Å, 3 Ti at 2.42–2.68 Å, 1 Cr at 2.49 Å
S ×1 at 0.8790 0.3076 0.3549; neighbours 2 Cu at 2.29–2.47 Å, 2 Cr at 2.32 Å
S ×1 at 0.3456 0.8068 0.6135; neighbours 1 Ti at 2.24 Å, 1 Cu at 2.26 Å, 1 Cr at 2.34 Å
S ×1 at 0.8915 0.7996 0.3619; neighbours 1 Cu at 2.35 Å, 1 Ti at 2.36 Å, 2 Cr at 2.39 Å
S ×1 at 0.3140 0.2995 0.6320; neighbours 1 Cu at 2.24 Å, 2 Cr at 2.34–2.37 Å, 1 Ti at 2.42 Å
S ×1 at 0.8152 0.0798 0.6254; neighbours 1 Cu at 2.24 Å, 2 Cr at 2.28–2.32 Å
S ×1 at 0.4097 0.0318 0.3656; neighbours 1 Cu at 2.26 Å, 1 Ti at 2.30 Å, 1 Cr at 2.33 Å
S ×1 at 0.8191 0.5402 0.6319; neighbours 1 Cu at 2.26 Å, 1 Ti at 2.28 Å, 1 Cr at 2.34 Å
S ×1 at 0.4026 0.5525 0.3551; neighbours 1 Ti at 2.28 Å, 2 Cu at 2.30–2.52 Å, 1 Cr at 2.38 Å
S ×1 at 0.4797 0.8074 0.1170; neighbours 2 Cr at 2.50–2.54 Å, 3 Ti at 2.54 Å, 1 Cu at 2.83 Å
S ×1 at 0.2394 0.0582 0.8675; neighbours 2 Ti at 2.41 Å, 2 Cr at 2.48–2.53 Å
S ×1 at 0.4822 0.2872 0.1308; neighbours 2 Cu at 2.28–2.41 Å, 2 Cr at 2.41–2.47 Å, 1 Ti at 2.42 Å
S ×1 at 0.2297 0.5630 0.8661; neighbours 1 Cu at 2.31 Å, 2 Ti at 2.35–2.55 Å, 1 Cr at 2.45 Å
Volume 119.8 Å³ per formula unit, formation energy -628 kJ/mol


Relaxed crystal structures (±0.03 eV/atom)

CuCrTiS4
Space group P2_1/c (No. 14), 28 atoms in the conventional cell
Cell: a = 3.465 Å, b = 12.453 Å, c = 11.169 Å, β = 98.47 °
Ti ×4 at 0.3624 0.3041 0.8676
Cr ×4 at 0.1962 0.9335 0.8850
Cu ×4 at 0.4712 0.6173 0.8772
S ×4 at 0.9670 0.3791 0.9890
S ×4 at 0.2548 0.1142 0.9696
S ×4 at 0.1845 0.7620 0.7793
S ×4 at 0.6289 0.9748 0.7449
Volume 119.2 Å³ per formula unit, formation energy -0.948 eV/atom

---

CuCrTiS4
Space group P2/m (No. 10), 7 atoms in the conventional cell
Cell: a = 5.808 Å, b = 3.428 Å, c = 5.879 Å, β = 91.35 °
Ti ×1 at 0.5000 0.5000 0.5000
Cr ×1 at 0.5000 0.0000 0.0000
Cu ×1 at 0.0000 0.0000 0.0000
S ×2 at 0.7411 0.0000 0.6710
S ×2 at 0.7405 0.5000 0.1700
Volume 117.0 Å³ per formula unit, formation energy -1.013 eV/atom

---

CuCrTiS4
Space group P1 (No. 1), 28 atoms in the conventional cell
Cell: a = 6.006 Å, b = 7.053 Å, c = 11.644 Å, α = 97.73 °, β = 94.31 °, γ = 90.94 °
Ti ×1 at 0.2298 0.7849 0.7347
Ti ×1 at 0.7751 0.1884 0.2721
Ti ×1 at 0.7691 0.1424 0.9987

Small changes

For the Drop 2 size, set it to 10-20ms. Use the gear next to the Drop 2 delay to set it to 50ms. The step should be between 1-5ms with a similar interval of 10ms.

Watch the photos until you begin to capture a collision between the first and second drops. Use the gears to automatically change the size and duration settings of the first and second drops and flash delay. Then it’s experiment time!

/*
Crystal structures (calculated, ±5 kJ/mol per atom)

NdCuSn
Space group P6_3/mmc (No. 194), 6 atoms in the conventional cell
Cell: a = 4.507 Å, c = 7.790 Å
Nd ×2 at 0.0000 0.0000 0.0000; neighbours 6 Sn at 3.25 Å, 6 Cu at 3.25 Å, 8 Nd at 3.90–4.51 Å
Cu ×2 at 0.6667 0.3333 0.7500; neighbours 3 Sn at 2.60 Å, 6 Nd at 3.25 Å
Sn ×2 at 0.6667 0.3333 0.2500; neighbours 3 Cu at 2.60 Å, 6 Nd at 3.25 Å
Volume 68.5 Å³ per formula unit, formation energy -207 kJ/mol
Same arrangement of atoms: BaAgBi, CeIrAl, CeCuSn, NdPdAs

Nd2Cu3Sn3
Space group P4/mmm (No. 123), 8 atoms in the conventional cell
Cell: a = 3.474 Å, c = 13.839 Å
Nd ×2 at 0.0000 0.0000 0.7622; neighbours 5 Cu at 3.10–3.63 Å, 5 Sn at 3.28 Å, 8 Nd at 3.47–4.91 Å
Cu ×2 at 0.5000 0.5000 0.1016; neighbours 1 Cu at 2.81 Å, 4 Sn at 2.83 Å, 4 Nd at 3.10 Å
Cu ×1 at 0.0000 0.0000 0.5000; neighbours 8 Sn at 2.85 Å, 2 Nd at 3.63 Å
Sn ×2 at 0.5000 0.5000 0.3949; neighbours 4 Cu at 2.85 Å, 5 Sn at 2.91–3.47 Å, 4 Nd at 3.28 Å
Sn ×1 at 0.0000 0.0000 0.0000; neighbours 8 Cu at 2.83 Å, 2 Nd at 3.29 Å, 4 Sn at 3.47 Å
Volume 167.0 Å³ per formula unit, formation energy -192 kJ/mol
Same arrangement of atoms: Sm2Cu3Sn3

NiCu
Space group P-6m2 (No. 187), 2 atoms in the conventional cell
Cell: a = 2.487 Å, c = 4.134 Å
Cu ×1 at 0.0000 0.0000 0.5000; neighbours 6 Cu at 2.49 Å, 6 Ni at 2.52 Å
Ni ×1 at 0.6667 0.3333 0.0000; neighbours 6 Ni at 2.49 Å, 6 Cu at 2.52 Å
Volume 22.1 Å³ per formula unit, formation energy 6 kJ/mol
Same arrangement of atoms: HoEr, WIr, MgTi, AcTh

NiCu3
Space group Cmmm (No. 65), 8 atoms in the conventional cell
Cell: a = 2.680 Å, b = 4.119 Å, c = 8.255 Å
Cu ×4 at 0.0000 0.0000 0.2530; neighbours 4 Ni at 2.44–2.90 Å, 10 Cu at 2.46–2.93 Å
Cu ×2 at 0.5000 0.0000 0.0000; neighbours 14 Cu at 2.46–2.93 Å
Ni ×2 at 0.0000 0.5000 0.5000; neighbours 8 Cu at 2.44–2.90 Å, 6 Ni at 2.46–2.68 Å
Volume 45.6 Å³ per formula unit, formation energy 17 kJ/mol

-----

# Crystal structures (calculated, ±0.05 eV per atom)

### ErRu4B4
Space group I4_1/acd (No. 142), 72 atoms in the conventional cell, origin choice 2
Cell: a = 7.401 Å, c = 14.968 Å
Er ×8 at 0.0000 0.2500 0.1250
B ×32 at 0.8325 0.3899 0.9564
Ru ×32 at 0.8846 0.6005 0.0633
Volume 102.5 Å³ per formula unit, formation energy -4.23 eV per formula unit

---

### Er2RuB6
Space group Pbam (No. 55), 36 atoms in the conventional cell
Cell: a = 9.053 Å, b = 11.402 Å, c = 3.605 Å
Er ×4 at 0.8215 0.4141 0.0000
Er ×4 at 0.4432 0.3724 0.0000
B ×4 at 0.0536 0.4334 0.5000
B ×4 at 0.2483 0.4199 0.5000
B ×4 at 0.2912 0.2656 0.5000
B ×4 at 0.1310 0.1850 0.5000
B ×4 at 0.4822 0.2125 0.5000
B ×4 at 0.1062 0.0294 0.5000
Ru ×4 at 0.1379 0.3209 0.0000
Volume 93.0 Å³ per formula unit, formation energy -6.84 eV per formula unit

---

### ErRuB4
Space group Pbam (No. 55), 24 atoms in the conventional cell
Cell: a = 5.910 Å, b = 11.430 Å, c = 3.511 Å
Er ×4 at 0.6291 0.3502 0.0000
B ×4 at 0.7899 0.1857 0.5000
B ×4 at 0.8644 0.0301 0.5000
B ×4 at 0.8873 0.4529 0.5000
B ×4 at 0.9758 0.3077 0.5000
Ru ×4 at 0.6401 0.0925 0.0000
Volume 59.3 Å³ per formula unit, formation energy -4.10 eV per formula unit

---

### ErRu3B2
Space group P6/mmm (No. 191), 6 atoms in the conventional cell
Cell: a = 5.445 Å, c = 3.009 Å
Er ×1 at 0.0000 0.0000 0.0000
B ×2 at 0.3333 0.6667 0.0000
Ru ×3 at 0.5000 0.0000 0.5000
Volume 77.3 Å³ per formula unit, formation energy -2.64 eV per formula unit

---

### Er9B5S21
Space group R3 (No. 146), 210 atoms in the conventional cell
*/

As you experiment, the very small changes can yield enormously different resulting splashes. Play around with making small changes to each drop size or flash delay or drop delay, but only make one change at a time. I also recommend shooting at least 2-3 drops at a new setting before changing. Try changing the background color paper, adding gels to your flashes or adding color to the water.

Play, play, play!

Yours in Creative Photography, Bob